Data:
<<<
## Crystal structures (calculated, ±0.03 eV/atom)

### Sm4AlSi5N7O7
Space group P1 (No. 1), 72 atoms in the conventional cell
Cell: a = 6.809 Å, b = 6.823 Å, c = 20.586 Å, α = 85.39 °, β = 82.62 °, γ = 88.74 °
Sm: neighbours 3 to 7 N at 2.15–3.36 Å, 2 to 4 O at 2.23–3.21 Å
Al: neighbours 1 to 3 O at 1.76–1.82 Å, 0 to 3 N at 1.86–2.02 Å
Si: neighbours 1 to 3 O at 1.59–1.79 Å, 0 to 3 N at 1.66–2.12 Å, 0 to 2 Si at 2.25–2.44 Å
N: neighbours 0 to 2 Si at 1.66–2.12 Å, 1 to 4 Sm at 2.15–3.36 Å, 0 to 1 Al at 1.86–2.02 Å, 0 to 1 N at 1.45–1.58 Å
O: neighbours 0 to 1 Al at 1.76–1.82 Å, 1 to 3 Sm at 2.23–3.21 Å, 0 to 2 Si at 1.59–1.79 Å
Volume 315.1 Å³ per formula unit, formation energy -1.835 eV/atom

---

### Sr10Sm6Al6Si30N54O7
Space group Fmm2 (No. 42), 452 atoms in the conventional cell
Cell: a = 16.914 Å, b = 33.133 Å, c = 9.867 Å
Sr ×8 at 0.1610 0.5000 0.3233
Sr ×16 at 0.8356 0.1508 0.3263
Sr ×8 at 0.0000 0.3526 0.3256
Sr ×4 at 0.0000 0.5000 0.6349
Sr ×4 at 0.0000 0.5000 0.0091
Sm ×8 at 0.0000 0.3036 0.0124
Sm ×8 at 0.0000 0.1934 0.1411
Sm ×8 at 0.2500 0.2500 0.5556
Al ×16 at 0.6764 0.4104 0.8254
Al ×8 at 0.0000 0.4464 0.3148
Si ×16 at 0.8458 0.0478 0.3242
Si ×16 at 0.0912 0.2363 0.8096
Si ×16 at 0.7528 0.0488 0.5786
Si ×16 at 0.4119 0.0896 0.5729
Si ×16 at 0.6595 0.3314 0.9808
Si ×16 at 0.6734 0.3291 0.6646
Si ×16 at 0.9110 0.4047 0.0734
Si ×8 at 0.0000 0.4033 0.8219
N ×16 at 0.2549 0.1742 0.5652
N ×16 at 0.9133 0.0689 0.9140
N ×16 at 0.1079 0.2864 0.4637
N ×8 at 0.0000 0.2253 0.7380
N ×16 at 0.7568 0.4410 0.9054
N ×8 at 0.0000 0.0793 0.6467
N ×8 at 0.2473 0.5000 0.1133
N ×8 at 0.0000 0.4235 0.6606
N ×16 at 0.9046 0.3530 0.0822
N ×16 at 0.1801 0.1455 0.8226
N ×16 at 0.8416 0.2210 0.6943
N ×16 at 0.6670 0.0684 0.6615
N ×16 at 0.4080 0.1405 0.5695
N ×16 at 0.9156 0.4199 0.9026
N ×16 at 0.8357 0.4298 0.1523
N ×8 at 0.8849 0.5000 0.8322
O ×16 at 0.9097 0.2140 0.3299
O ×8 at 0.0000 0.3546 0.8254
O ×4 at 0.0000 0.5000 0.2842
Volume 1382.4 Å³ per formula unit, formation energy -1.637 eV/atom

---

### SrAl2SiN2O3
Space group P2_12_12_1 (No. 19), 36 atoms in the conventional cell
Cell: a = 4.917 Å, b = 8.043 Å, c = 11.264 Å
Sr ×4 at 0.0170 0.5432 0.6643; neighbours 6 O at 2.50–3.18 Å, 3 N at 2.81–3.11 Å
Al ×4 at 0.9958 0.1631 0.1623; neighbours 3 O at 1.73–1.76 Å, 1 N at 1.84 Å
Al ×4 at 0.4841 0.0290 0.0426; neighbours 2 O at 1.75–1.77 Å, 2 N at 1.84–1.86 Å
Si ×4 at 0.4978 0.2025 0.5748; neighbours 1 O at 1.66 Å, 3 N at 1.71–1.73 Å
N ×4 at 0.7877 0.6557 0.0087; neighbours 2 Si at 1.72 Å, 1 Al at 1.86 Å, 1 Sr at 2.81 Å
N ×4 at 0.8294 0.9801 0.0962; neighbours 1 Si at 1.71 Å, 2 Al at 1.84 Å, 2 Sr at 3.07–3.11 Å
O ×4 at 0.1524 0.8686 0.6682; neighbours 2 Al at 1.75–1.77 Å, 2 Sr at 2.50–2.70 Å
O ×4 at 0.6302 0.7919 0.8049; neighbours 1 Si at 1.66 Å, 1 Al at 1.76 Å, 2 Sr at 2.69–3.18 Å
O ×4 at 0.5462 0.6534 0.5836; neighbours 2 Al at 1.73 Å, 2 Sr at 2.64–2.90 Å
Volume 111.4 Å³ per formula unit, formation energy -2.627 eV/atom

---

### Y2Al9Si27N45O3
Space group P1 (No. 1), 86 atoms in the conventional cell
Cell: a = 7.821 Å, b = 7.848 Å, c = 17.063 Å, α = 89.94 °, β = 89.82 °, γ = 60.36 °
Y: neighbours 9 to 10 N at 2.18–3.19 Å, 1 O at 3.19 Å
Al: neighbours 3 to 4 N at 1.77–1.91 Å, 0 to 1 O at 1.84–1.98 Å
Si: neighbours 3 to 4 N at 1.65–1.84 Å, 0 to 1 O at 1.69–1.79 Å
N: neighbours 1 to 3 Si at 1.65–1.84 Å, 0 to 2 Al at 1.77–1.91 Å, 0 to 1 Y at 2.18–3.19 Å
O: neighbours 1 to 2 Si at 1.69–1.79 Å, 1 to 2 Al at 1.84–1.98 Å, 0 to 1 Y at 3.19 Å
>>>

Task:
Count the lines further up that hold "Space".

Answer:
4